Absurd things Christians say...

Oh, really?

How is it that people are always using that ignorant excuse?
Fuck that. Does that excuse make it easier for you?
Science is possible due to what, takethewarhome?

It's just there, isn't it? For no reason? Huh?

There's a beginning and an end to everything. Always a creator.

And this ISN'T judgemental?
And this ISN'T judgemental?


No surprise there.

'Holier than thou' much?

That's one thing that really irks me about the deluded, and in particular the Christian subset: they refuse to even pay attention to their own regulations...

In any case, to answer the OP: ultimately, given that the notion of a supernatural deity is an essential element of their belief structure, it follows that everything a Christian say will to one degree or another, be absurd.

No surprise there.

'Holier than thou' much?

That's one thing that really irks me about the deluded, and in particular the Christian subset: they refuse to even pay attention to their own regulations...

In any case, to answer the OP: ultimately, given that the notion of a supernatural deity is an essential element of their belief structure, it follows that everything a Christian say will to one degree or another, be absurd.


Whatever happened to live and let live?

Too many people starting too many fights. And then they wonder why others have a problem with them.

If you're a Christian, Jew, Muslim, Buddhist, Atheist, Pagan, or believe in talking frogs and flying cows... I don't care and it doesn't matter. I don't understand why people care so much about someone else's beliefs; as if either side is able to provide any facts to credit or discredit ANY set of beliefs.

It doesn't matter what you believe. It really doesn't, even if the beliefs make absolutely no sense to you. The only thing that matters is how you treat yourself and the world around you.

Learn to let things go and let people believe whatever they want, if anything at all. Nobody is right and nobody is wrong because there is no way to prove anything when it comes to religious/spiritual beliefs. So just live you're own life and stop worrying about others.
Aw, MZ... I'm really wasn't trying to pick fights with this thread. I was actually trying to poke fun at all of us collectively, theists and atheists alike.

I spare no one in my quest for a laugh.
And how are you, anyway? Long-a time-a noa talk-a.
Aw, MZ... I'm really wasn't trying to pick fights with this thread. I was actually trying to poke fun at all of us collectively, theists and atheists alike.

I spare no one in my quest for a laugh.
And how are you, anyway? Long-a time-a noa talk-a.

lol I wasn't referring to anyone in particular so don't worry.

I'm alright here, hanging in there. Trying to keep busy with work. The financial situation is slightly improving but will be many many months before I'm back on my feet. As I've said before, you'd be amazed how expensive it gets when someone dies with little or no forewarning.

When I'm not working, I'm either reading or sleeping so I figured I'd try to spice it up a little and spend what time I can on here.

Emotionally things are OK, though if it weren't for my best friend being here I'd probably have lost my mind by now. Its good to have a shoulder to cry on when I need it.

But anywho, back on topic lol.
Lets start with:

"Everyone is born with a birth defect that hinders communion with god and everyone suffers from everyones defect."

yeah you're right, that is so absurd. because in reality, we all know very well that there is nothing inherently wrong with humanity...we all live in perfect harmony with the universe and each other, and there is no suffering, sickness, or death. we christians are just making that shit up. things like greed, gluttony, sloth, lust, pride, envy and wrath are really wonderful things with no negative consequences whatsoever. *pat pat on the head* now go back to sleep.
i just got done reading a romance novel with all kinds of sex in it. All the 'jesus christ!!' and "god dammit!!" had been whited out. Apparently someone who loved reading sex scenes, but didn't like the lord's name taken in vain had read the book before me.

omg lol!
I have concluded myself to Christianity due to all of my mental and physical experiences.

That demonstrates nothing other than delusions or mental illness.

It would be ridiculous not to have faith. I was just born this way.
I'm not scared either. Nor was I brainwashed. Nor am I hypocritical.
I have ran through glass on my way to self-discovery, and even after all of that, I never forgot Jesus.

So, you were indoctrinated into the Christian cult from childhood. Nothing special there, most Christians were indoctrinated.

It would be like living for nothing, having no meaning to my life.

In other words, you haven't the capability to create your own meaning to life and have to resort to a cult to give you meaning.

We are all miracles. Can't you see that?

No, I don't see any miracles whatsoever. I see humans that evolved from simple beginnings to complex beings. Where are these miracles you speak of?

Even the most hated person on earth was meant to be loved..
And when everyone has turned against you, God will always be there.

Preachy gibberish that has no meaning whatsoever. Clearly, you haven't a leg to stand on other than you were indoctrinated into the Christian cult and are now completely brain-washed and ignorant of the world around you.
Science is possible due to what, takethewarhome?

Science brought you and everyone else out of caves. Of course, if you prefer a cave dwelling in favor of what science has brought you, please move back to one immediately.
Not lumping all Christians together just some loopy ones I've met.
"Homosexuality is a disease that those who are afflicted with it must suffer through, just like I suffer with epilepsy. If I indulge in my disease and don't try to prevent it I'll die. Just as the homosexuals will die. They must learn to care for the disease that God has given them. So they can be like me and try to live normal and happy lives. They can't be happy if they aren't treating their illness, just like I'm not happy when I don't treat mine."
Oh and another one of my favorites. "Hanging around with gay men just makes Jesus think you're a whore." LOL
And this ISN'T judgmental?

No, I am simply just standing up for what I believe in...
Allow me to make myself more clear. I meant to judge others.
I was not judging you. More so a personal judgment upon myself.
And I couldn't help but notice how you changed your first post.

The article is interrupted here by calculated results:
<<<
## Deprotonation enthalpies, calculated (isolated molecules, 298.15 K, ±0.5 kcal/mol)

### O=C(O)CC(=O)CCO

ion formed	atom	deprotonation enthalpy (kcal/mol)
O=C(O)[CH-]C(=O)CCO	C	323.0
O=C([O-])CC(=O)CCO	O	327.0
O=C(O)CC(=O)[CH-]CO	C	333.4

### CSC(CN)CS

ion formed	atom	deprotonation enthalpy (kcal/mol)
CSC(CN)C[S-]	S	345.4

### CC(C)(C)C1CCC1=O

ion formed	atom	deprotonation enthalpy (kcal/mol)
CC(C)(C)C1C[CH-]C1=O	C	363.0
CC(C)(C)[C-]1CCC1=O	C	364.0

### C#CCNC(=O)C(C)N

ion formed	atom	deprotonation enthalpy (kcal/mol)
C#CC[N-]C(=O)C(C)N	N	351.8
[C-]#CCNC(=O)C(C)N	C	370.0
C#CCNC(=O)[C-](C)N	C	374.2

### NCSCO

ion formed	atom	deprotonation enthalpy (kcal/mol)
NCSC[O-]	O	355.9

### Nc1cncc(CO)c1

ion formed	atom	deprotonation enthalpy (kcal/mol)
[NH-]c1cncc(CO)c1	N	357.7
Nc1cncc(C[O-])c1	O	365.6

### N#Cc1ccnc(N)n1

ion formed	atom	deprotonation enthalpy (kcal/mol)
N#Cc1ccnc([NH-])n1	N	348.8

### NNC1CNC(N)N1

ion formed	atom	deprotonation enthalpy (kcal/mol)
NNC1CNC(N)[N-]1	N	375.0
NNC1C[N-]C(N)N1	N	379.5
[NH-]NC1CNC(N)N1	N	381.7
[NH-]C1NCC(NN)N1	N	383.3
N[N-]C1CNC(N)N1	N	383.4

### COC(=O)CN=CSC

ion formed	atom	deprotonation enthalpy (kcal/mol)
COC(=O)[CH-]N=CSC	C	354.1


Calculated bond lengths and angles of CC[C@@H]1C[C@@H]2CCN[C@]2(N(C)C)CN1 (gas phase, atoms numbered as in the SMILES, hydrogens last)

bond: length (Å)
C1-C2: 1.522
C2-C3: 1.521
C3-C4: 1.521
C4-C5: 1.529
C5-C6: 1.528
C6-C7: 1.525
C7-N8: 1.468
N8-C9: 1.477
C9-N10: 1.470
N10-C11: 1.459
N10-C12: 1.459
C9-C13: 1.531
C13-N14: 1.455
N14-C3: 1.475
C9-C5: 1.560

angle: value (degrees)
C1-C2-C3: 112.8
C2-C3-C4: 112.1
C2-C3-N14: 110.0
C4-C3-N14: 108.6
C3-C4-C5: 111.3
C4-C5-C6: 114.9
C4-C5-C9: 112.1
C6-C5-C9: 104.2
C5-C6-C7: 102.7
C6-C7-N8: 105.4
C7-N8-C9: 107.7
N8-C9-N10: 112.5
N8-C9-C13: 109.8
N8-C9-C5: 106.6
>>>

[I am a proud atheist]
[I am an atheist]

Are we not proud any longer?
That demonstrates nothing other than delusions or mental illness.

Not even. Not at all. Just faith.
I think you are delusional and sick. And that is why you see that way.

So, you were indoctrinated into the Christian cult from childhood. Nothing special there, most Christians were indoctrinated.

So, I suppose you were indoctrinated into Atheism?
I was not taught to believe in Christ. I just do.

In other words, you haven't the capability to create your own meaning to life and have to resort to a cult to give you meaning.

No, I have created my own meaning of life but, I recognize the fact that without the creator of life, I could not create my own meaning.

No, I don't see any miracles whatsoever. I see humans that evolved from simple beginnings to complex beings. Where are these miracles you speak of?

You are a miracle. Simply amazing.
All of this earth and sky was perfectly made for us.

Preachy gibberish that has no meaning whatsoever. Clearly, you haven't a leg to stand on other than you were indoctrinated into the Christian cult and are now completely brain-washed and ignorant of the world around you.

You haven't any leg to stand on.
I'm not brain washed or ignorant.
I see too much of the world. And all I see is my proof.
Not even. Not at all. Just faith.
I think you are delusional and sick. And that is why you see that way.

Having faith in something doesn't make it true or exist.

I'm not the one who believes in magic, mystery and things that go bump in the night. I wonder how that makes me delusional and sick?

So, I suppose you were indoctrinated into Atheism?

That would demonstrate that you don't know what atheism is about.

I was not taught to believe in Christ. I just do.

That is a lie.

No, I have created my own meaning of life but, I recognize the fact that without the creator of life, I could not create my own meaning.

A creator is not a fact, it is pure speculation formed without a single observation or iota of evidence. Anyone can create their own meaning to life without the need of god delusions. In fact, those who don't need gods actually have meaning in their lives.

You are a miracle. Simply amazing.
All of this earth and sky was perfectly made for us.

That is an answer of ignorance of the world around us and has no meaning to reality.

You haven't any leg to stand on.
I'm not brain washed or ignorant.
I see too much of the world. And all I see is my proof.

You have zero evidence and zero proof. Please stop lying.
I would prefer a cave, thank you.

Then, you need to get rid of your computer, internet connection, house, car, medicines, and everything else SCIENCE has provided you. You'll obviously be no longer visiting this forum or any other. Will you be saying your goodbyes now?